United States or Faroe Islands ? Vote for the TOP Country of the Week !

Billings was left dead on the field, and Harris got a scratch that served him to talk of in after life. The confusion was tremendous after such a conflict and such a defeat. The troops re-embarked without much regard to corps or regularity of movement; and the boats moved away as fast as they received their melancholy cargoes.

Dalton, the chemist, repudiated the notion of his being "a genius," attributing everything which he had accomplished to simple industry and accumulation. John Hunter said of himself, "My mind is like a beehive; but full as it is of buzz and apparent confusion, it is yet full of order and regularity, and food collected with incessant industry from the choicest stores of nature."

Jones" and his secretary with the ambiguous name of Ricardo entering the grounds of the hotel. They had been down to the port on some business, and now were returning; Mr. Jones lank, spare, opening his long legs with angular regularity like a pair of compasses, the other stepping out briskly by his side. Conviction entered Schomberg's heart. They were two desperadoes no doubt about it.

One large village is laid out with the regularity of Philadelphia, consisting of seven parallel streets, kept free from grass, with thatched huts on either side, around which are small plots of ground, full of bananas and plantain trees. The town itself is a scene of far greater activity than any other settlement on the West Coast.

He wrote with almost equal regularity to other members of his family, of which he considered my sister-in-law, then Miss Thackeray, to be an adopted member; and occasionally to other friends, such as Carlyle, Froude, and Venables. But to his mother he always devoted the first part of the time at his disposal.

For picturesqueness the advantage is entirely with the irregular city, but for practical convenience it is quite the other way. So with our western lands the simplicity and regularity of the system have made it a marvel of convenience for the settlers, and doubtless have had much to do with the rapidity with which civil governments have been built up in the West.

It is of stone, mostly of blocks about five inches square, and laid in courses, with considerable regularity. The work is equal to the best masonry in the edifice. In the open court, and near the outer structure, bounding it in front, is another estufa of great size, sixty-three and a half feet in diameter.

Should, however, he be of the type that demands a wreck or so every month to maintain his supplies of rum or gin, and other articles of his true religion, and is prepared if wrecks do not come with regularity, to assist tardy Nature by means of false lights on the shore, he will find no scope whatever among these orderly isles.

(numbers from a calculation from elsewhere)
~~~
Enthalpies of isomers (calculated, gas phase, 298.15 K)

**C10H20SSi (±0.2 kcal/mol)**

{"isomer": "C[Si](C)(C)[C@H]1C[C@@H]2CCS[C@@H]2C1", "enthalpy_above_the_lowest_of_these_kcal_per_mol": 0.0}
{"isomer": "C[Si](C)(C)[C@H]1C[C@H]2CCS[C@H]2C1", "enthalpy_above_the_lowest_of_these_kcal_per_mol": 0.5}
{"isomer": "C[Si](C)(C)[C@H]1C[C@@H]2CCS[C@H]2C1", "enthalpy_above_the_lowest_of_these_kcal_per_mol": 7.4}
{"isomer": "C[Si](C)(C)[C@H]1C[C@H]2CCS[C@@H]2C1", "enthalpy_above_the_lowest_of_these_kcal_per_mol": 7.5}

**C12H14O2 (±0.2 kcal/mol)**

{"isomer": "C[C@H]1C[C@@H](Cc2ccccc2)C(=O)O1", "enthalpy_above_the_lowest_of_these_kcal_per_mol": 0.0}
{"isomer": "C[C@H]1C[C@H](Cc2ccccc2)C(=O)O1", "enthalpy_above_the_lowest_of_these_kcal_per_mol": 0.1}

**C7H9F3NO3P (±0.2 kcal/mol)**

{"isomer": "CP(C)[C@H]1C(=O)NC(=O)[C@@H]1OC(F)(F)F", "enthalpy_above_the_lowest_of_these_kcal_per_mol": 0.0}
{"isomer": "CP(C)[C@H]1C(=O)NC(=O)[C@H]1OC(F)(F)F", "enthalpy_above_the_lowest_of_these_kcal_per_mol": 0.1}

**C4H11ClO2Si (±0.18 kcal/mol)**

{"isomer": "O[C@H](C[SiH3])[C@H](O)CCl", "enthalpy_above_the_lowest_of_these_kcal_per_mol": 0.0}
{"isomer": "O[C@@H](CCl)[C@H](O)C[SiH3]", "enthalpy_above_the_lowest_of_these_kcal_per_mol": 0.1}

**C8H13BO3 (±0.5 kcal/mol)**

{"isomer": "C=C(C)[C@H]1CC[C@H](B(O)O)C1=O", "enthalpy_above_the_lowest_of_these_kcal_per_mol": 0.0}
{"isomer": "O=C(/C=C/C1CCC1)CB(O)O", "enthalpy_above_the_lowest_of_these_kcal_per_mol": 19.9}

**C8H16O3S (±0.2 kcal/mol)**

{"isomer": "CC(C)(C)C/C(O)=C/S(C)(=O)=O", "enthalpy_above_the_lowest_of_these_kcal_per_mol": 0.0}
{"isomer": "CC(C)(C)C/C(O)=C\\S(C)(=O)=O", "enthalpy_above_the_lowest_of_these_kcal_per_mol": 7.5}

**C7H9F3 (±0.2 kcal/mol)**

{"isomer": "C=C(C)C/C=C/C(F)(F)F", "enthalpy_above_the_lowest_of_these_kcal_per_mol": 0.0}
{"isomer": "C=C(C)C/C=C\\C(F)(F)F", "enthalpy_above_the_lowest_of_these_kcal_per_mol": 2.0}

**C9H16N2O2 (±0.2 kcal/mol)**

{"isomer": "C=C[C@H](O/C=C\\NC(C)=O)N(C)C", "enthalpy_above_the_lowest_of_these_kcal_per_mol": 0.0}
{"isomer": "C=C[C@H](O/C=C/NC(C)=O)N(C)C", "enthalpy_above_the_lowest_of_these_kcal_per_mol": 3.7}
~~~

She was impulsive and heedless, and got herself into hot water with amazing regularity. "Bobby," announced Betty, one Saturday morning not long after the initiation into the Mysterious For, "don't you think you could manage to have a good record this coming week? We want to go nutting a week from to-day, and if you have to stay in bounds it will spoil all the fun."

Unrelated to the text above, calculated results:
____________
Computed conformers (gas phase, atoms numbered as in the SMILES, hydrogens last, machine-learned potential, ±0.4 kJ/mol):

O/N=C/c1ccc(OC(F)(F)F)cc1

conformer: shape | ΔE (kJ/mol)
1: H15-O1-N2-C3 -180°; N2-C3-C4-C5 2°; C6-C7-O8-C9 -93°; C7-O8-C9-F10 -61° | 0.00
2: H15-O1-N2-C3 -180°; N2-C3-C4-C5 1°; C6-C7-O8-C9 179°; C7-O8-C9-F10 -60° | 0.83
3: H15-O1-N2-C3 -180°; N2-C3-C4-C5 1°; C6-C7-O8-C9 0°; C7-O8-C9-F10 -61° | 1.33

O/N=C\c1ccc(OC(F)(F)F)cc1

1: H15-O1-N2-C3 180°; N2-C3-C4-C5 -179°; C6-C7-O8-C9 1°; C7-O8-C9-F10 -61° | 0.00
2: H15-O1-N2-C3 -180°; N2-C3-C4-C5 179°; C6-C7-O8-C9 174°; C7-O8-C9-F10 64° | 0.10

CC(C)c1ccncc1C(C)(C)C

1: C1-C2-C4-C5 -62°; C8-C9-C10-C11 0° | 0.00
2: C1-C2-C4-C5 -30°; C8-C9-C10-C11 171° | 16.74

C=C(C#N)CO/C=C\C(F)F

1: C1-C2-C5-O6 -3°; C2-C5-O6-C7 -81°; C5-O6-C7-C8 167°; C7-C8-C9-F10 -112° | 0.00
2: C1-C2-C5-O6 -1°; C2-C5-O6-C7 179°; C5-O6-C7-C8 175°; C7-C8-C9-F10 -121° | 3.85
3: C1-C2-C5-O6 -122°; C2-C5-O6-C7 72°; C5-O6-C7-C8 -156°; C7-C8-C9-F10 -110° | 4.93
4: C1-C2-C5-O6 121°; C2-C5-O6-C7 175°; C5-O6-C7-C8 -173°; C7-C8-C9-F10 128° | 7.49

C=Cc1cccc(/C=C\Br)c1

1: C1-C2-C3-C4 167°; C6-C7-C8-C9 -150° | 0.00
2: C1-C2-C3-C4 4°; C6-C7-C8-C9 -150° | 0.82
3: C1-C2-C3-C4 -5°; C6-C7-C8-C9 30° | 1.08
4: C1-C2-C3-C4 177°; C6-C7-C8-C9 -35° | 1.28

CC(=O)O[C@H]1C[C@H]1c1ccc(C)cc1

1: C1-C2-O4-C5 173°; C2-O4-C5-C6 -158°; C6-C7-C8-C9 151° | 0.00
2: C1-C2-O4-C5 174°; C2-O4-C5-C6 -158°; C6-C7-C8-C9 -30° | 0.07
3: C1-C2-O4-C5 173°; C2-O4-C5-C6 -156°; C6-C7-C8-C9 155° | 0.17
4: C1-C2-O4-C5 -178°; C2-O4-C5-C6 88°; C6-C7-C8-C9 -43° | 8.40
5: C1-C2-O4-C5 -4°; C2-O4-C5-C6 -149°; C6-C7-C8-C9 25° | 21.80
____________

"I should have thought her forebears would have saved her from snobbery." "Not a bit of it!" declared Leveson, beginning to start the muscles of his grand-pianoforte legs with energy; "Rapid as a firework, and vain as a peacock! Ta!" And fixing a small cap firmly on the back of his very large head, he worked his wheel with treadmill regularity and was soon out of sight.